=====
# Relaxed crystal structures (calculated, ±0.7 kcal/mol per atom)

K2Mo3O13
Space group Cmcm (No. 63), 72 atoms in the conventional cell
Cell: a = 13.551 Å, b = 12.080 Å, c = 7.576 Å
K ×8 at 0.2953 0.2839 0.2500; neighbours 8 O at 2.68–3.52 Å
Mo ×4 at 0.5000 0.1675 0.7500; neighbours 6 O at 1.71–2.26 Å
Mo ×8 at 0.1308 0.5000 0.5000; neighbours 6 O at 1.72–2.21 Å
O ×16 at 0.2086 0.6106 0.0297; neighbours 1 Mo at 1.72 Å, 2 K at 2.68–2.74 Å
O ×8 at 0.1033 0.5201 0.7500; neighbours 3 Mo at 1.95–2.26 Å, 1 K at 3.52 Å
O ×8 at 0.5000 0.1087 0.9884; neighbours 3 Mo at 1.94–2.21 Å
O ×8 at 0.6004 0.2536 0.7500; neighbours 1 Mo at 1.71 Å, 1 K at 2.68 Å
O ×4 at 0.5000 0.7670 0.7500; neighbours 2 K at 2.84 Å
O ×8 at 0.5446 0.5106 0.7500; neighbours 1 O at 1.21 Å, 1 K at 3.30 Å
Volume 310.0 Å³ per formula unit, formation energy -670 kcal/mol

KMo4O6
Space group P4/mbm (No. 127), 22 atoms in the conventional cell
Cell: a = 9.542 Å, c = 2.903 Å
K ×2 at 0.0000 0.0000 0.5000; neighbours 12 O at 2.77–3.43 Å
Mo ×4 at 0.1006 0.6006 0.0000; neighbours 4 O at 2.03–2.06 Å, 5 Mo at 2.72–2.76 Å
Mo ×4 at 0.6414 0.1414 0.5000; neighbours 5 O at 2.03–2.06 Å, 4 Mo at 2.76 Å
O ×4 at 0.2944 0.2056 0.5000; neighbours 3 Mo at 2.03–2.06 Å, 2 K at 3.43 Å
O ×8 at 0.0478 0.2423 0.0000; neighbours 3 Mo at 2.03–2.06 Å, 2 K at 2.77 Å
Volume 132.2 Å³ per formula unit, formation energy -474 kcal/mol

* * *

Crystal structures (computed, from a machine-learned potential, ±5 kJ/mol per atom)

Eu3B2O6F3
Space group C2/c (No. 15), 56 atoms in the conventional cell
Cell: a = 12.719 Å, b = 6.208 Å, c = 8.262 Å, β = 97.26 °
Eu ×8 at 0.8231 0.1057 0.3217; neighbours 2 F at 2.28–2.52 Å, 7 O at 2.32–2.63 Å
Eu ×4 at 0.0000 0.5992 0.2500; neighbours 4 O at 2.36 Å, 5 F at 2.36–2.58 Å
B ×8 at 0.6803 0.0921 0.0221; neighbours 3 O at 1.37–1.39 Å
O ×8 at 0.8508 0.3951 0.1427; neighbours 1 B at 1.37 Å, 3 Eu at 2.36–2.62 Å
O ×8 at 0.7399 0.4447 0.4252; neighbours 1 B at 1.39 Å, 3 Eu at 2.32–2.55 Å
O ×8 at 0.6496 0.2291 0.1373; neighbours 1 B at 1.37 Å, 3 Eu at 2.36–2.63 Å
F ×4 at 0.5000 0.4797 0.2500; neighbours 3 Eu at 2.36–2.52 Å
F ×8 at 0.5521 0.8237 0.0396; neighbours 3 Eu at 2.28–2.58 Å
Volume 161.8 Å³ per formula unit, formation energy -4713 kJ/mol

---

TiTaNb2
Space group Imm2 (No. 44), 8 atoms in the conventional cell
Cell: a = 3.300 Å, b = 4.684 Å, c = 9.156 Å
Ta ×2 at 0.0000 0.0000 0.2445; neighbours 8 Nb at 2.82–3.27 Å, 4 Ti at 2.90–3.21 Å, 2 Ta at 3.30 Å
Ti ×2 at 0.0000 0.5000 0.0047; neighbours 8 Nb at 2.84–3.26 Å, 4 Ta at 2.90–3.21 Å, 2 Ti at 3.30 Å
Nb ×2 at 0.5000 0.0000 0.9942; neighbours 6 Nb at 2.73–3.36 Å, 4 Ta at 2.82–3.27 Å, 4 Ti at 2.87 Å
Nb ×2 at 0.5000 0.5000 0.2566; neighbours 6 Nb at 2.73–3.36 Å, 4 Ti at 2.84–3.26 Å, 4 Ta at 2.87 Å
Volume 70.8 Å³ per formula unit, formation energy 19 kJ/mol

---

P2O2F3
Space group P3c1 (No. 158), 84 atoms in the conventional cell
Cell: a = 12.735 Å, c = 9.153 Å
P ×2 at 0.0000 0.0000 0.9720; neighbours 4 O at 1.46–1.56 Å
P ×6 at 0.5541 0.7712 0.3508; neighbours 2 F at 1.57 Å, 1 O at 1.65 Å
P ×2 at 0.6667 0.3333 0.4164; neighbours 4 O at 1.46–1.56 Å
P ×6 at 0.2224 0.0977 0.7851; neighbours 2 F at 1.56 Å, 1 O at 1.64 Å
P ×6 at 0.6067 0.1179 0.0997; neighbours 2 F at 1.56 Å, 1 O at 1.65 Å
P ×2 at 0.3333 0.6667 0.5372; neighbours 4 O at 1.46–1.56 Å
O ×6 at 0.3092 0.5431 0.4733; neighbours 2 P at 1.56–1.65 Å
O ×6 at 0.5869 0.3834 0.4808; neighbours 2 P at 1.56–1.65 Å
O ×6 at 0.9667 0.8736 0.9085; neighbours 2 P at 1.56–1.64 Å
=====

Write out the material before this again, unchanged.

# Relaxed crystal structures (calculated, ±0.7 kcal/mol per atom)

K2Mo3O13
Space group Cmcm (No. 63), 72 atoms in the conventional cell
Cell: a = 13.551 Å, b = 12.080 Å, c = 7.576 Å
K ×8 at 0.2953 0.2839 0.2500; neighbours 8 O at 2.68–3.52 Å
Mo ×4 at 0.5000 0.1675 0.7500; neighbours 6 O at 1.71–2.26 Å
Mo ×8 at 0.1308 0.5000 0.5000; neighbours 6 O at 1.72–2.21 Å
O ×16 at 0.2086 0.6106 0.0297; neighbours 1 Mo at 1.72 Å, 2 K at 2.68–2.74 Å
O ×8 at 0.1033 0.5201 0.7500; neighbours 3 Mo at 1.95–2.26 Å, 1 K at 3.52 Å
O ×8 at 0.5000 0.1087 0.9884; neighbours 3 Mo at 1.94–2.21 Å
O ×8 at 0.6004 0.2536 0.7500; neighbours 1 Mo at 1.71 Å, 1 K at 2.68 Å
O ×4 at 0.5000 0.7670 0.7500; neighbours 2 K at 2.84 Å
O ×8 at 0.5446 0.5106 0.7500; neighbours 1 O at 1.21 Å, 1 K at 3.30 Å
Volume 310.0 Å³ per formula unit, formation energy -670 kcal/mol

KMo4O6
Space group P4/mbm (No. 127), 22 atoms in the conventional cell
Cell: a = 9.542 Å, c = 2.903 Å
K ×2 at 0.0000 0.0000 0.5000; neighbours 12 O at 2.77–3.43 Å
Mo ×4 at 0.1006 0.6006 0.0000; neighbours 4 O at 2.03–2.06 Å, 5 Mo at 2.72–2.76 Å
Mo ×4 at 0.6414 0.1414 0.5000; neighbours 5 O at 2.03–2.06 Å, 4 Mo at 2.76 Å
O ×4 at 0.2944 0.2056 0.5000; neighbours 3 Mo at 2.03–2.06 Å, 2 K at 3.43 Å
O ×8 at 0.0478 0.2423 0.0000; neighbours 3 Mo at 2.03–2.06 Å, 2 K at 2.77 Å
Volume 132.2 Å³ per formula unit, formation energy -474 kcal/mol

* * *

Crystal structures (computed, from a machine-learned potential, ±5 kJ/mol per atom)

Eu3B2O6F3
Space group C2/c (No. 15), 56 atoms in the conventional cell
Cell: a = 12.719 Å, b = 6.208 Å, c = 8.262 Å, β = 97.26 °
Eu ×8 at 0.8231 0.1057 0.3217; neighbours 2 F at 2.28–2.52 Å, 7 O at 2.32–2.63 Å
Eu ×4 at 0.0000 0.5992 0.2500; neighbours 4 O at 2.36 Å, 5 F at 2.36–2.58 Å
B ×8 at 0.6803 0.0921 0.0221; neighbours 3 O at 1.37–1.39 Å
O ×8 at 0.8508 0.3951 0.1427; neighbours 1 B at 1.37 Å, 3 Eu at 2.36–2.62 Å
O ×8 at 0.7399 0.4447 0.4252; neighbours 1 B at 1.39 Å, 3 Eu at 2.32–2.55 Å
O ×8 at 0.6496 0.2291 0.1373; neighbours 1 B at 1.37 Å, 3 Eu at 2.36–2.63 Å
F ×4 at 0.5000 0.4797 0.2500; neighbours 3 Eu at 2.36–2.52 Å
F ×8 at 0.5521 0.8237 0.0396; neighbours 3 Eu at 2.28–2.58 Å
Volume 161.8 Å³ per formula unit, formation energy -4713 kJ/mol

---

TiTaNb2
Space group Imm2 (No. 44), 8 atoms in the conventional cell
Cell: a = 3.300 Å, b = 4.684 Å, c = 9.156 Å
Ta ×2 at 0.0000 0.0000 0.2445; neighbours 8 Nb at 2.82–3.27 Å, 4 Ti at 2.90–3.21 Å, 2 Ta at 3.30 Å
Ti ×2 at 0.0000 0.5000 0.0047; neighbours 8 Nb at 2.84–3.26 Å, 4 Ta at 2.90–3.21 Å, 2 Ti at 3.30 Å
Nb ×2 at 0.5000 0.0000 0.9942; neighbours 6 Nb at 2.73–3.36 Å, 4 Ta at 2.82–3.27 Å, 4 Ti at 2.87 Å
Nb ×2 at 0.5000 0.5000 0.2566; neighbours 6 Nb at 2.73–3.36 Å, 4 Ti at 2.84–3.26 Å, 4 Ta at 2.87 Å
Volume 70.8 Å³ per formula unit, formation energy 19 kJ/mol

---

P2O2F3
Space group P3c1 (No. 158), 84 atoms in the conventional cell
Cell: a = 12.735 Å, c = 9.153 Å
P ×2 at 0.0000 0.0000 0.9720; neighbours 4 O at 1.46–1.56 Å
P ×6 at 0.5541 0.7712 0.3508; neighbours 2 F at 1.57 Å, 1 O at 1.65 Å
P ×2 at 0.6667 0.3333 0.4164; neighbours 4 O at 1.46–1.56 Å
P ×6 at 0.2224 0.0977 0.7851; neighbours 2 F at 1.56 Å, 1 O at 1.64 Å
P ×6 at 0.6067 0.1179 0.0997; neighbours 2 F at 1.56 Å, 1 O at 1.65 Å
P ×2 at 0.3333 0.6667 0.5372; neighbours 4 O at 1.46–1.56 Å
O ×6 at 0.3092 0.5431 0.4733; neighbours 2 P at 1.56–1.65 Å
O ×6 at 0.5869 0.3834 0.4808; neighbours 2 P at 1.56–1.65 Å
O ×6 at 0.9667 0.8736 0.9085; neighbours 2 P at 1.56–1.64 Å